PROJECT UGent-fb9e52e1-2769-4915-8a67-715a23554377

Source DBnl 
title fr
title nlSnelheid en accuraatheid combineren in computationele chemie: Machinaal leren voor korte-dracht interacties aangevuld met fysische modellen op lange-afstand
title enCombining speed and accuracy in computational chemistry: Machine learning for short-range interactions augmented by physical models at long-range
Description fr
Description nlStatistical-learning approaches are emerging as powerful alternatives to expensive computationalmethods for solving the Schrödinger equation to determine molecular properties. Despite therecent success of methods like neural networks, these models are only suitable for interpolationand fail to scale to larger systems. That is, when a model is trained on small-to-medium-sizemolecules, it can only be applied to systems of similar size. Modeling long-range intermolecularinteractions with machine learning (ML) requires sampling the vast diversity of chemicalenvironments occurring on an extended length scale. This leads to a combinatorial explosion in therequired amount of training data.To circumvent these obstacles, I propose to incorporate our physical knowledge of long-rangeinteractions into the modeling process; this is philosophically different from the commonly usedU+201Cblack box ML modelingU+201D. A detailed analysis of the proposed model reveals that it can achieve theaccuracy of high-level quantum chemistry at the cost of molecular mechanics. This not only allowsone to compute interaction energies of large molecules (e.g. drug-target binding) and run longtimemolecular dynamics simulations of (macro)molecules, but also enables accurate and efficientcomputational screening of large databases to select the most promising molecules for follow-upexperiments. Besides its transformative utility, this pioneering strategy is extendable to manyother problems in chemistry.
Description enStatistical-learning approaches are emerging as powerful alternatives to expensive computationalmethods for solving the Schrödinger equation to determine molecular properties. Despite therecent success of methods like neural networks, these models are only suitable for interpolationand fail to scale to larger systems. That is, when a model is trained on small-to-medium-sizemolecules, it can only be applied to systems of similar size. Modeling long-range intermolecularinteractions with machine learning (ML) requires sampling the vast diversity of chemicalenvironments occurring on an extended length scale. This leads to a combinatorial explosion in therequired amount of training data.To circumvent these obstacles, I propose to incorporate our physical knowledge of long-rangeinteractions into the modeling process; this is philosophically different from the commonly usedU+201Cblack box ML modelingU+201D. A detailed analysis of the proposed model reveals that it can achieve theaccuracy of high-level quantum chemistry at the cost of molecular mechanics. This not only allowsone to compute interaction energies of large molecules (e.g. drug-target binding) and run longtimemolecular dynamics simulations of (macro)molecules, but also enables accurate and efficientcomputational screening of large databases to select the most promising molecules for follow-upexperiments. Besides its transformative utility, this pioneering strategy is extendable to manyother problems in chemistry.
Qualifiers - Machinaal leren - Machine learning -
Unrelated to the text above, simulation data:
=====
## Electron affinities of radicals, computed (gas phase, 298.15 K, ±2 kJ/mol)

| radical | anion | electron affinity (kJ/mol) |
| --- | --- | --- |
| CC(C)(C[O])CC1CC1 | CC(C)(C[O-])CC1CC1 | 197 |
| CC(C)([CH]C(N)=O)CO | CC(C)([CH-]C(N)=O)CO | 200 |
| CC(C)(C[O])CF | CC(C)(C[O-])CF | 208 |
| CC(C)(C[O])Cc1ccccc1 | CC(C)(C[O-])Cc1ccccc1 | 212 |
| CC(C)(C[O])CCN | CC(C)(C[O-])CCN | 216 |
| CC(C)(C[O])CCl | CC(C)(C[O-])CCl | 218 |
| CC(C)([CH]C(=O)O)CO | CC(C)([CH-]C(=O)O)CO | 219 |
| CC(C)(C[O])CC=O | CC(C)(C[O-])CC=O | 222 |
| CC(C)(C[O])CC(F)(F)F | CC(C)(C[O-])CC(F)(F)F | 226 |
| CC(C)([CH]C=O)CO | CC(C)([CH-]C=O)CO | 228 |
| CC(C)([CH]S(C)(=O)=O)C(=O)O | CC(C)([CH-]S(C)(=O)=O)C(=O)O | 253 |
| CC(C)(C[O])CO | CC(C)(C[O-])CO | 255 |
| CC(C)(CO)CC[O] | CC(C)(CO)CC[O-] | 265 |
| CC(C)(C[O])CCO | CC(C)(C[O-])CCO | 271 |
| [CH2]S(=O)(=O)CC(C)(C)C(=O)O | [CH2-]S(=O)(=O)CC(C)(C)C(=O)O | 280 |
| CC(C)(CO)CC([NH])=O | CC(C)(CO)CC([NH-])=O | 323 |
| CC(C)(CO)CC([O])=O | CC(C)(CO)CC(=O)[O-] | 373 |
| CC(C)(CS(C)(=O)=O)C([O])=O | CC(C)(CS(C)(=O)=O)C(=O)[O-] | 397 |
=====
PersonalHeidar Zadeh Farnaz, Verstraelen Toon 